Microsoft & Nokia give birth to ‘Mango’

It is always advantageous for the all concerned populace, when two champions with different related fields join hands to work constructively. This has been proved with two giants Microsoft and Nokia. They have joined hands to create new and sensational Nokia Windows Phone 7 and the release is just around the corner.

Microsoft planned to include hundreds of additional features with their new Nokia Windows Phone 7, which has been nick-named as Mango Phone. The name makes it easier for the buyers and marketers to memorize a short and attractive name.

The new Mango Phone has been designed to support many international languages, such as Brazilian Portuguese, Traditional Chinese, Dutch, Finnish, Greek, Hungarian, Japanese, Korean, and other languages. It has been to release in countries, in which Nokia has strong commercial base for their mobile phones. The new Mango Phone would feature many advantages like message threading, social media network and technologically developed tools for browsing. Another interesting feature of this Nokia Windows phone is that the users don’t have to use their hands for messaging, which is highly beneficial for the users. At present, people want to stay connected with the world with their social media network and this specially developed mobile should fulfill their requirements.

Group thread network helps the users of Mango Phones to discuss with a group they are involved and with this feature, updating a social profile or sharing withing the group will become very simple. The phone has the ability to provide fast and smart network connection and there will not be any delay to reach them. Linked email box is another feature with this latest Microsoft’s Mango Windows Phone 7, which is profitable for the users of this specialized mobile phone. This system enables the users to look into the history of their files and to continue from there for their urgent purposes. Sending emails is very comfortable with this Mango phone and this is handy for the busy professionals, since they have the facility to carry on their job, wherever they stay and there is no need to use their laptops for these purposes.

App connectivity is a special feature and this facility has been provided to receive information from the app and the users do not have to open them the apps for this purpose. Multitasking facility to run apps on the background saves battery power and by this feature, the life of the battery is extended. Local scouts (something similar to Yelp) browsing has been provided with this Mango Phone, which would be very useful for the users to find shops, restaurants, and banks in their local area and it is highly beneficial for the users, since they do not have to search for their urgent needs. Information about products, movies or events in a locality can be easily retrieved and their summary can be viewed using Quick Cards.

While the rest of the world is eagerly awaiting this phone, it is expected that this device will not have a healthy survival in US grounds (due to Android being the NumeroUno). I am sure, though, the device can manage its way to great sales numbers even without the states persons buying them; as after all, a product wins if you have scored in China & India.

Copy the lines below exactly.

/*
## Computed heats of reaction (isolated molecules, 298.15 K, ±2 to 5 kJ/mol)

| reaction | type | heat of reaction (kJ/mol) |
| --- | --- | --- |
| O=[N+]([O-])c1ncc[nH]1 + 3 [H][H] → Nc1ncc[nH]1 + 2 O | reduction of the nitro group with hydrogen | -481 |
| O=[N+]([O-])c1ncc[nH]1 + ClCl → O=[N+]([O-])c1ncc(Cl)[nH]1 + Cl | chlorination of the aromatic ring | -104 |
| O=[N+]([O-])c1ncc[nH]1 + ClCl → O=[N+]([O-])c1nc(Cl)c[nH]1 + Cl | chlorination of the aromatic ring | -110 |
| O=[N+]([O-])c1ncc[nH]1 + O[N+](=O)[O-] → O=[N+]([O-])c1cnc([N+](=O)[O-])[nH]1 + O | nitration of the aromatic ring with nitric acid | -98 |
| O=[N+]([O-])c1ncc[nH]1 + O[N+](=O)[O-] → O=[N+]([O-])c1c[nH]c([N+](=O)[O-])n1 + O | nitration of the aromatic ring with nitric acid | -102 |
| COC1CCCC(N(C)C)N1 + ClCl → COC1CCCC(Cl)(N(C)C)N1 + Cl | chlorination of a saturated carbon | -140 |
| COC1CCCC(N(C)C)N1 + ClCl → COC1CC(Cl)CC(N(C)C)N1 + Cl | chlorination of a saturated carbon | -122 |
| O=[N+]([O-])c1cccc(NCCc2ccccc2)c1 + 3 [H][H] → Nc1cccc(NCCc2ccccc2)c1 + 2 O | reduction of the nitro group with hydrogen | -454 |
| O=[N+]([O-])c1cccc(NCCc2ccccc2)c1 + ClCl → O=[N+]([O-])c1cc(NCCc2ccccc2)ccc1Cl + Cl | chlorination of the aromatic ring | -93 |
| O=[N+]([O-])c1cccc(NCCc2ccccc2)c1 + O[N+](=O)[O-] → O=[N+]([O-])c1ccc(NCCc2ccccc2)cc1[N+](=O)[O-] + O | nitration of the aromatic ring with nitric acid | -91 |
| O=[N+]([O-])c1cccc(NCCc2ccccc2)c1 + C → CCc1ccccc1 + CNc1cccc([N+](=O)[O-])c1 | exchange of groups with methane | 25 |
| O=[N+]([O-])c1cccc(NCCc2ccccc2)c1 + C → CCNc1cccc([N+](=O)[O-])c1 + Cc1ccccc1 | exchange of groups with methane | 17 |
| O=[N+]([O-])c1cccc(NCCc2ccccc2)c1 + ClCl → O=[N+]([O-])c1cccc(NCC(Cl)c2ccccc2)c1 + Cl | chlorination of a saturated carbon | -124 |
| O=[N+]([O-])c1cccc(NCCc2ccccc2)c1 + ClCl → O=[N+]([O-])c1cccc(NCCc2cccc(Cl)c2)c1 + Cl | chlorination of the aromatic ring | -124 |
| O=[N+]([O-])c1cccc(NCCc2ccccc2)c1 + O[N+](=O)[O-] → O=[N+]([O-])c1cccc(CCNc2cccc([N+](=O)[O-])c2)c1 + O | nitration of the aromatic ring with nitric acid | -124 |
| C#CCC1CCC([SiH3])C1=O + C → C#C + CCC1CCC([SiH3])C1=O | exchange of groups with methane | 30 |
| C#CCC1CCC([SiH3])C1=O + C → C#CC + CC1CCC([SiH3])C1=O | exchange of groups with methane | 9 |
| C#CCC1CCC([SiH3])C1=O + O → C#CCC1CCC([SiH3])C1(O)O | hydration of the carbonyl group | -14 |
| C#CCC1CCC([SiH3])C1=O + ClCl → C#CCC1CC(Cl)C([SiH3])C1=O + Cl | chlorination of a saturated carbon | -130 |
| C#CCC1CCC([SiH3])C1=O + CO → C#CCC1CCC([SiH3])C1(O)OC | addition of methanol to the carbonyl group | -24 |
| C#CCC1CCC([SiH3])C1=O + [H][H] → C=CCC1CCC([SiH3])C1=O | hydrogenation of the C#C bond to C=C | -168 |
| C#CCC1CCC([SiH3])C1=O + ClCl → C#CCC1(Cl)CCC([SiH3])C1=O + Cl | chlorination of a saturated carbon | -127 |
| C#CCC1CCC([SiH3])C1=O + C#N → C#CCC1CCC([SiH3])C1(O)C#N | addition of hydrogen cyanide to the carbonyl group | -38 |
| C#CCOC(=O)NCC(C)C + O → C#CCO + CC(C)CNC(=O)O | hydrolysis of the C(=O)-O bond | 11 |
| C#CCOC(=O)NCC(C)C + ClCl → C#CCOC(=O)NCC(C)CCl + Cl | chlorination of a saturated carbon | -123 |
| C#CCOC(=O)NCC(C)C + ClCl → C#CC(Cl)OC(=O)NCC(C)C + Cl | chlorination of a saturated carbon | -115 |
| C#CCOC(=O)NCC(C)C + [H][H] → C=CCOC(=O)NCC(C)C | hydrogenation of the C#C bond to C=C | -179 |
| C#CCOC(=O)NCC(C)C + C → C#C + CCOC(=O)NCC(C)C | exchange of groups with methane | 10 |
| C#CCOC(=O)NCC(C)C + O → C#CCOC(=O)O + CC(C)CN | hydrolysis of the C(=O)-N bond | 43 |
*/

## Computed heats of reaction (isolated molecules, 298.15 K, ±2 to 5 kJ/mol)

| reaction | type | heat of reaction (kJ/mol) |
| --- | --- | --- |
| O=[N+]([O-])c1ncc[nH]1 + 3 [H][H] → Nc1ncc[nH]1 + 2 O | reduction of the nitro group with hydrogen | -481 |
| O=[N+]([O-])c1ncc[nH]1 + ClCl → O=[N+]([O-])c1ncc(Cl)[nH]1 + Cl | chlorination of the aromatic ring | -104 |
| O=[N+]([O-])c1ncc[nH]1 + ClCl → O=[N+]([O-])c1nc(Cl)c[nH]1 + Cl | chlorination of the aromatic ring | -110 |
| O=[N+]([O-])c1ncc[nH]1 + O[N+](=O)[O-] → O=[N+]([O-])c1cnc([N+](=O)[O-])[nH]1 + O | nitration of the aromatic ring with nitric acid | -98 |
| O=[N+]([O-])c1ncc[nH]1 + O[N+](=O)[O-] → O=[N+]([O-])c1c[nH]c([N+](=O)[O-])n1 + O | nitration of the aromatic ring with nitric acid | -102 |
| COC1CCCC(N(C)C)N1 + ClCl → COC1CCCC(Cl)(N(C)C)N1 + Cl | chlorination of a saturated carbon | -140 |
| COC1CCCC(N(C)C)N1 + ClCl → COC1CC(Cl)CC(N(C)C)N1 + Cl | chlorination of a saturated carbon | -122 |
| O=[N+]([O-])c1cccc(NCCc2ccccc2)c1 + 3 [H][H] → Nc1cccc(NCCc2ccccc2)c1 + 2 O | reduction of the nitro group with hydrogen | -454 |
| O=[N+]([O-])c1cccc(NCCc2ccccc2)c1 + ClCl → O=[N+]([O-])c1cc(NCCc2ccccc2)ccc1Cl + Cl | chlorination of the aromatic ring | -93 |
| O=[N+]([O-])c1cccc(NCCc2ccccc2)c1 + O[N+](=O)[O-] → O=[N+]([O-])c1ccc(NCCc2ccccc2)cc1[N+](=O)[O-] + O | nitration of the aromatic ring with nitric acid | -91 |
| O=[N+]([O-])c1cccc(NCCc2ccccc2)c1 + C → CCc1ccccc1 + CNc1cccc([N+](=O)[O-])c1 | exchange of groups with methane | 25 |
| O=[N+]([O-])c1cccc(NCCc2ccccc2)c1 + C → CCNc1cccc([N+](=O)[O-])c1 + Cc1ccccc1 | exchange of groups with methane | 17 |
| O=[N+]([O-])c1cccc(NCCc2ccccc2)c1 + ClCl → O=[N+]([O-])c1cccc(NCC(Cl)c2ccccc2)c1 + Cl | chlorination of a saturated carbon | -124 |
| O=[N+]([O-])c1cccc(NCCc2ccccc2)c1 + ClCl → O=[N+]([O-])c1cccc(NCCc2cccc(Cl)c2)c1 + Cl | chlorination of the aromatic ring | -124 |
| O=[N+]([O-])c1cccc(NCCc2ccccc2)c1 + O[N+](=O)[O-] → O=[N+]([O-])c1cccc(CCNc2cccc([N+](=O)[O-])c2)c1 + O | nitration of the aromatic ring with nitric acid | -124 |
| C#CCC1CCC([SiH3])C1=O + C → C#C + CCC1CCC([SiH3])C1=O | exchange of groups with methane | 30 |
| C#CCC1CCC([SiH3])C1=O + C → C#CC + CC1CCC([SiH3])C1=O | exchange of groups with methane | 9 |
| C#CCC1CCC([SiH3])C1=O + O → C#CCC1CCC([SiH3])C1(O)O | hydration of the carbonyl group | -14 |
| C#CCC1CCC([SiH3])C1=O + ClCl → C#CCC1CC(Cl)C([SiH3])C1=O + Cl | chlorination of a saturated carbon | -130 |
| C#CCC1CCC([SiH3])C1=O + CO → C#CCC1CCC([SiH3])C1(O)OC | addition of methanol to the carbonyl group | -24 |
| C#CCC1CCC([SiH3])C1=O + [H][H] → C=CCC1CCC([SiH3])C1=O | hydrogenation of the C#C bond to C=C | -168 |
| C#CCC1CCC([SiH3])C1=O + ClCl → C#CCC1(Cl)CCC([SiH3])C1=O + Cl | chlorination of a saturated carbon | -127 |
| C#CCC1CCC([SiH3])C1=O + C#N → C#CCC1CCC([SiH3])C1(O)C#N | addition of hydrogen cyanide to the carbonyl group | -38 |
| C#CCOC(=O)NCC(C)C + O → C#CCO + CC(C)CNC(=O)O | hydrolysis of the C(=O)-O bond | 11 |
| C#CCOC(=O)NCC(C)C + ClCl → C#CCOC(=O)NCC(C)CCl + Cl | chlorination of a saturated carbon | -123 |
| C#CCOC(=O)NCC(C)C + ClCl → C#CC(Cl)OC(=O)NCC(C)C + Cl | chlorination of a saturated carbon | -115 |
| C#CCOC(=O)NCC(C)C + [H][H] → C=CCOC(=O)NCC(C)C | hydrogenation of the C#C bond to C=C | -179 |
| C#CCOC(=O)NCC(C)C + C → C#C + CCOC(=O)NCC(C)C | exchange of groups with methane | 10 |
| C#CCOC(=O)NCC(C)C + O → C#CCOC(=O)O + CC(C)CN | hydrolysis of the C(=O)-N bond | 43 |